Status: - Being Written -

Poisoned Edge


Leaves fell from the tree's in the main courtyard of The Red Keep, littering the cobblestones and serving to crunch under lord's and ladies feet so they couldn't sneak up on you. You could hear them coming from miles away, Their haughty laughing and flowing garments of all variety of colours. Fearful of those they could not see, but trusting of those they could see.

She observed this every day in the courtyards. Her favourite courtyard was adjacent to the largest garden in the capitol – It was there that she always heard the best gossip. No one ever took notice of her and if they did, It was not because they were worried that she had overheard them. Nobody ever paid attention to whores.

There was a particular man who attended the garden regularly. Armed with a quill, inkwell and a stack of parchment, He would sit and write for what seemed like hours at a time. The sun would skip across the sky and then the moon would appear, but the man never left until right before the sky became so black that he could no longer see the parchment. But every day, he returned.

-- numbers from a calculation --
'''
# Relaxed crystal structures (calculated, ±3 kJ/mol per atom)

Li2Co2S3O12
Space group C2/c (No. 15), 76 atoms in the conventional cell
Cell: a = 12.861 Å, b = 8.530 Å, c = 8.637 Å, β = 116.17 °
Li ×8 at 0.7278 0.4023 0.0481; neighbours 5 O at 1.93–2.40 Å
Co ×8 at 0.8779 0.2505 0.4820; neighbours 6 O at 2.02–2.18 Å
S ×8 at 0.8547 0.6040 0.3216; neighbours 4 O at 1.44–1.51 Å
S ×4 at 0.0000 0.0613 0.2500; neighbours 4 O at 1.45–1.48 Å
O ×8 at 0.5866 0.4625 0.3883; neighbours 1 S at 1.48 Å, 1 Co at 2.08 Å, 1 Li at 2.08 Å
O ×8 at 0.8131 0.6880 0.4300; neighbours 1 S at 1.46 Å, 2 Li at 1.93–1.96 Å
O ×8 at 0.8190 0.4380 0.3071; neighbours 1 S at 1.48 Å, 1 Li at 2.04 Å, 1 Co at 2.10 Å
O ×8 at 0.7955 0.6645 0.1388; neighbours 1 S at 1.51 Å, 2 Co at 2.13–2.18 Å, 1 Li at 2.40 Å
O ×8 at 0.9370 0.1585 0.3181; neighbours 1 S at 1.45 Å, 1 Co at 2.04 Å
O ×8 at 0.9782 0.6210 0.3831; neighbours 1 S at 1.44 Å, 1 Co at 2.02 Å
Volume 212.6 Å³ per formula unit, formation energy -3236 kJ/mol

Li5Co3Sb2O10
Space group P-1 (No. 2), 20 atoms in the conventional cell
Cell: a = 5.121 Å, b = 5.196 Å, c = 7.986 Å, α = 108.28 °, β = 101.97 °, γ = 100.65 °
Li ×1 at 0.0000 0.0000 0.5000; neighbours 6 O at 2.09–2.18 Å
Li ×2 at 0.5022 0.8385 0.6025; neighbours 6 O at 2.03–2.33 Å
Li ×2 at 0.5013 0.6162 0.1973; neighbours 6 O at 2.07–2.31 Å
Co ×1 at 0.5000 0.0000 0.0000; neighbours 6 O at 2.11–2.26 Å
Co ×2 at 0.0040 0.8093 0.0995; neighbours 6 O at 2.09–2.19 Å
Sb ×2 at 0.0088 0.4082 0.3003; neighbours 6 O at 1.95–2.03 Å
O ×2 at 0.2419 0.2192 0.1636; neighbours 1 Sb at 1.97 Å, 3 Co at 2.09–2.26 Å, 2 Li at 2.14–2.19 Å
O ×2 at 0.7654 0.4118 0.0734; neighbours 1 Sb at 1.98 Å, 2 Li at 2.09–2.25 Å, 3 Co at 2.12–2.19 Å
O ×2 at 0.7794 0.5923 0.4568; neighbours 2 Sb at 2.02 Å, 4 Li at 2.09–2.33 Å
O ×2 at 0.2346 0.9677 0.7495; neighbours 1 Sb at 1.98 Å, 3 Li at 2.05–2.19 Å, 2 Co at 2.11–2.13 Å
O ×2 at 0.2427 0.7788 0.3441; neighbours 1 Sb at 1.95 Å, 4 Li at 2.03–2.17 Å, 1 Co at 2.15 Å
Volume 190.1 Å³ per formula unit, formation energy -3392 kJ/mol

Li4Co3Sb5O16
Space group P1 (No. 1), 56 atoms in the conventional cell
Cell: a = 6.085 Å, b = 10.318 Å, c = 10.591 Å, α = 89.77 °, β = 89.57 °, γ = 89.82 °
Li ×1 at 0.9920 0.1013 0.3249; neighbours 4 O at 1.93–2.11 Å
Li ×1 at 0.4869 0.0960 0.8377; neighbours 4 O at 1.95–2.08 Å
Li ×1 at 0.4848 0.0155 0.5067; neighbours 4 O at 1.75–2.11 Å
Li ×1 at 0.9812 0.0170 0.9868; neighbours 4 O at 1.80–2.04 Å
Li ×1 at 0.5028 0.4951 0.5072; neighbours 4 O at 1.95–2.19 Å
Li ×1 at 0.9980 0.4973 0.9965; neighbours 4 O at 1.94–2.08 Å
Li ×1 at 0.4809 0.6300 0.1586; neighbours 3 O at 1.92–2.04 Å
Li ×1 at 0.9829 0.6452 0.6602; neighbours 3 O at 1.89–1.94 Å
Co ×1 at 0.7322 0.7883 0.9153; neighbours 6 O at 2.02–2.22 Å
Co ×1 at 0.5099 0.2822 0.3322; neighbours 6 O at 2.08–2.16 Å
Co ×1 at 0.0093 0.2718 0.8349; neighbours 6 O at 2.01–2.28 Å
Co ×1 at 0.2475 0.7929 0.4085; neighbours 6 O at 2.01–2.26 Å
Co ×1 at 0.7526 0.2824 0.0881; neighbours 6 O at 2.06–2.19 Å
Co ×1 at 0.2576 0.2696 0.5880; neighbours 6 O at 2.01–2.28 Å
Sb ×1 at 0.0230 0.4759 0.3410; neighbours 3 O at 1.96–2.08 Å
Sb ×1 at 0.5192 0.4748 0.8381; neighbours 3 O at 1.95–2.10 Å
Sb ×1 at 0.2600 0.2789 0.0881; neighbours 6 O at 1.95–2.01 Å
Sb ×1 at 0.7629 0.2634 0.5871; neighbours 6 O at 1.93–2.07 Å
Sb ×1 at 0.5125 0.0275 0.1744; neighbours 5 O at 1.99–2.46 Å
Sb ×1 at 0.0144 0.0126 0.6737; neighbours 6 O at 1.94–2.17 Å
Sb ×1 at 0.7561 0.7955 0.4140; neighbours 6 O at 1.90–2.19 Å
'''

She kept her sights on the odd man, He intrigued her. It was queer to see a man of such colouring in the capitol, especially one dressed so fine as this man. Her eye's jealously swept over the man's most impressive item of attire, an embroided orange coat. She recognized the symbol as being important, but she had never been taught the name. Sighing, She resumed standing still as a statue and observing her ever growing garden of envy.
The man was aware that the young harlot was watching him and had been for some time. It bothered him little, he was used to people staring. What did bother him though, Was the way she was staring at him. She didn't look at him with fear, it seemed more like a child seeing a horse for the first time.

He wondered briefly what her circumstances where around her occupation. Did she choose it willingly or was it forced upon her? What would be the first thing she did if she ever broke free?

He looked directly at her, noting that she did not shrink when his gaze landed on hers. She was stone, her eyes the only thing's reflecting signs of life, darting around and keeping tabs on all of the current visitors to the courtyard's gardens.

'She would make a lovely...'

“Oberyn! There you are my love!”, Ellaria shouted, making her way to him. Oberyn watched the girl's eye's follow his paramour as if she were a hawk, scouting out her prey carefully before swooping in for the kill. The girl didn't move though, just continued her odd vigil over the garden's grounds. His paramour noticed where Oberyn's eyes were lingering and giggled.

“Is there something over there you like?”, She murmured playfully.

Oberyn was too deep in thought to answer with a witty retort, instead he found his legs moving towards the strange girl. As he moved closer, he finally got a good look at her. She had dirty blonde hair and her eye's were a deep blue. She visibly stiffened as he drew closer, but again made no move to act. He slowed to a stop, locking his gaze with hers. He thought briefly about what he should say to her, but she bet him to it.

“It's ten coppers, fifteen for both of you”, She stated simply. Her accent did not surprise him, the blonde hair and blue eyes gave it away easy enough – This girl came from the Westerlands.

“You miss read me, I was wondering if I could ask you a question”, Oberyn replied with a smile.

“What does Mi'lord wish to know?”, She inquired. Her eye's locking with his once more.

“Have you ever held a weapon?”, He answered. A smirk playing on his lips.
♠ ♠ ♠
This was originally much longer, however I've divided it up. This chapter was originally 10K words (That's how long I've been writing this particular prompt). As you can tell, I didn't cover the prompt topic in this chapter - You'll see it. I just thought of this concept and had to do it at a full length story, so I hope you enjoyed the start, Let me know what you think.